Wednesday, September 25

Template Design Pattern in java , Spring

                                           Template Design Pattern in java , Spring

What is Template Pattern

  – Template pattern is about defining the blueprint of the algorithm wherein some of the steps of the implemented in base class and others are deferred for subclass to implement. Spring framework implemented this pattern for many features like, JmsTemplate, JDBCTemplate.


&lt bean id="jdbcTemplate" class="org.springframework.jdbc.core.JdbcTemplate" scope="prototype" &gt
 &lteq bean &gt

Let's understand Template Design Pattern form core java perspective :

public abstract class ProjectManager {

public final void  collectRequirement(){


    System.out.println("requirements are gathered same way in all technology projects. So this could be implemented in baseclass itself and otehr classes can inherit it as it is.");


public  abstract void developDesign();

public  abstract void developCode();

public  final void assessQuality(){

    System.out.println("Quality is assessed in same way in all technology projects. So this could be implemented in baseclass itself and otehr classes can inherit it as it is.");


public  abstract void deploy();


ProjectManager  is abstract class. It has both abstract and implemented methods. Generic methods are implemented here while specific methods are kept abstract for implementing class to define them

Generic method are kept final So that they are not overriden and logic defined in them is used as it is in all implementations.   

  class JavaProjectManager extends ProjectManager {


    public void developDesign() {


        System.out.println("Desiging is done here in JAVA way");

        // TODO Auto-generated method stub




    public void developCode() {


        System.out.println("Coding is done here in JAVA way");

        // TODO Auto-generated method stub




    public void deploy() {


        System.out.println("Deployment is done here in JAVA way");

        // TODO Auto-generated method stub






JavaProjectManager   is implementation of ProjectManager class. It has defined all the specific methods as per the logic spefic to JavaProjectManager class functional requirement


  class MicroSoftProjectManager extends ProjectManager {


      public void developDesign() {


          System.out.println("Desiging is done here in MicroSoft technology way");

          // TODO Auto-generated method stub




      public void developCode() {


          System.out.println("Coding is done here in  MicroSoft technology way");

          // TODO Auto-generated method stub




      public void deploy() {


          System.out.println("Deployment is done here in  MicroSoft technology way");

          // TODO Auto-generated method stub







Similarly MicroSoftProjectManager is implementation of ProjectManager class. It has defined all the specific methods as per the logic spefic to MicroSoftProjectManager class functional requirement


  class mainFramesProjectManager extends ProjectManager {


      public void developDesign() {


          System.out.println("Desiging is done here in mainFrames technology way");

          // TODO Auto-generated method stub




      public void developCode() {


          System.out.println("Coding is done here in  mainFrames technology way");

          // TODO Auto-generated method stub




      public void deploy() {


          System.out.println("Deployment is done here in  mainFrames technology way");

          // TODO Auto-generated method stub






Similarly mainFramesProjectManager is implementation of ProjectManager class. It has defined all the specific methods as per the logic spefic to MicroSoftProjectManager class functional requirement.

So template method is all about defining the execution steps in a contract , provide implementation for all generic methods in contract itself and let the implementation class implement the specific methods. But template or blueprint for all high level steps is covered in abstract class only irrespective of operation is generic or specific.

Spring framework and Singleton design pattern , Singleton vs prototype , Method injection in Spring

Spring framework and Singleton design pattern , Singleton vs prototype , Method injection in Spring

Singleton design pattern

In spring configuration file , when we define bean scope attributes, value is set as Singleton to instance control the Bean instances to only one instance.

&lt bean id=”manager” class=”” scope="singleton” &gteq

In above definition Manager is defined as singleton

But one should note that spring here defines the singleton only in scope of current application-context . So concept of singleton per application Context is followed in spring . If same class is loaded in two different application-context two instances will be created , one for each application context.

Scope attribute can have below values

    Scopes a single bean definition to a single object instance per SpringBeanFactory /applicationContext.

    One bean per object instance. .

       Instance per request . Every  HTTP request will have its own instance created and will live till request is valid.

      Instance per session. Every  HTTP session will have its own instance created and will live till request is valid.

global session   
    Scopes a single bean definition to the lifecycle of a global HTTP Session. This is only valid  in case of portlet context.

Also , concept of singleton in spring is different from that of GOF . GOF says singleton means single instance per classloader while spring says single instance per container. BeanFactory or applicationContext is referred as container .

Various ways to define singleton in spring are :

&lt bean id=”manager” class=”” scope="singleton” &gteq
&lt bean id=”manager” class=”” &gteq
&lt bean id=”manager” class=”” singleton="true" &gteq
Default scope of bean is singleton. So if scope attribute is not define Bean is automatically singleton.

So question arise : Where to use singleton and where to use prototype

How can you decide that ?

 State of the instance can be used to decide that. Singleton bean is shared among multiple request So data is shared here . Means If data is a request specific and does not require sharing  , we can not go with singleton approach as with that approach we won't be able to maintain different states for different beans of same class. Conclusively As a rule of thumb We should be governed by rule : for stateful bean we should defined it with prototype (each bean instance will have its own copy with its own data) . For stateless bean we can define it as singleton scoped as in that case bean does not maintain any request specific state and can be shared among multiple request to cater a set of common behavior and shared data.

If we say

&lt bean id=”manager” class=”” singleton="false" &gteq
It is prototype

OR If we say 

& ltbean id=”manager” class=”” scope="prototype” &gteq  

It is prototype

One more important thing to know is that a bean in prototype scope has to be explicitly destructed by user code after use . Container does not keep the reference of prototype bean after instantiation . It just create and decorate or assemble the bean ,handle it to client and forget the bean. Now its user code's responsibility to write it's destruction mechanism . So once it is used client code should release it and all heavy objects associated with it.Generally we define bean post-processor method to do that clean up.

If a singleton bean has dependency on prototype bean How It would be resolved if any time a new prototype bean  is required and should be associated with singleton bean . Singleton bean is created once for ever and dependencies are associated at creation time So whatever the dependency (here prototype) will not be updated again and again.

So what is the solution to overcome this


Spring provides concept of method injection .

How does method injection works and resolve this problem ?

Let's understand this with an example :

public abstract class Manager{

   public Object process() {
      Develoerdeveloper = retrieveDeveloper();


   protected abstract Develoer retrieveDeveloper();

&lt!--  prototype  -->
&ltbean id="command" class="Develoer" scope="prototype">


&ltbean id="manager" class="Manager">
  &ltlookup-method name="retrieveDeveloper" bean="Develoer"&gteq

'''
Calculated proton affinities (gas phase, 298.15 K, from a machine-learned potential, ±0.02 eV):

**CC(C)(C)COC(=O)C(O)C=O**

ion formed: atom | proton affinity (eV)
CC(C)(C)COC(=[OH+])C(O)C=O: O | 8.727
CC(C)(C)COC(=O)C([OH2+])C=O: O | 8.393
CC(C)(C)C[OH+]C(=O)C(O)C=O: O | 8.138

**CC(C)(C)COC(=O)C(O)Cl**

CC(C)(C)COC(=[OH+])C(O)Cl: O | 8.505
CC(C)(C)C[OH+]C(=O)C(O)Cl: O | 7.750

* * *

Bond dissociation enthalpy by substituent (computed, gas phase, 298.15 K, ±2 kJ/mol)

| substituent | molecule | product | bond dissociation enthalpy (kJ/mol) |
| --- | --- | --- | --- |
| bromo | C=CC(O)C(=O)OCBr | C=C[C](O)C(=O)OCBr + [H] | 298.6 |
| nitro | C=CC(O)C(=O)OC[N+](=O)[O-] | C=C[C](O)C(=O)OC[N+](=O)[O-] + [H] | 301.9 |
| fluoro | C=CC(O)C(=O)OCF | C=C[C](O)C(=O)OCF + [H] | 302.2 |
| hydroxy | C=CC(O)C(=O)OCO | C=C[C](O)C(=O)OCO + [H] | 302.7 |
| methoxy | C=CC(O)C(=O)OCOC | C=C[C](O)C(=O)OCOC + [H] | 303.6 |
| trifluoromethyl | C=CC(O)C(=O)OCC(F)(F)F | C=C[C](O)C(=O)OCC(F)(F)F + [H] | 303.9 |
| acetoxy | C=CC(O)C(=O)OCOC(C)=O | C=C[C](O)C(=O)OCOC(C)=O + [H] | 304.1 |
| H | C=CC(O)C(=O)OC | C=C[C](O)C(=O)OC + [H] | 304.3 |
| methyl | C=CC(O)C(=O)OCC | C=C[C](O)C(=O)OCC + [H] | 304.5 |
| dimethylamino | C=CC(O)C(=O)OCN(C)C | C=C[C](O)C(=O)OCN(C)C + [H] | 304.6 |
| vinyl | C=CCOC(=O)C(O)C=C | C=CCOC(=O)[C](O)C=C + [H] | 304.7 |
| acetyl | C=CC(O)C(=O)OCC(C)=O | C=C[C](O)C(=O)OCC(C)=O + [H] | 304.7 |
| phenyl | C=CC(O)C(=O)OCc1ccccc1 | C=C[C](O)C(=O)OCc1ccccc1 + [H] | 305.0 |
| cyclopropyl | C=CC(O)C(=O)OCC1CC1 | C=C[C](O)C(=O)OCC1CC1 + [H] | 305.0 |
| isopropyl | C=CC(O)C(=O)OCC(C)C | C=C[C](O)C(=O)OCC(C)C + [H] | 305.3 |
| benzyl | C=CC(O)C(=O)OCCc1ccccc1 | C=C[C](O)C(=O)OCCc1ccccc1 + [H] | 305.5 |
| tert-butyl | C=CC(O)C(=O)OCC(C)(C)C | C=C[C](O)C(=O)OCC(C)(C)C + [H] | 305.9 |
| methylsulfonyl | C=CC(O)C(=O)OCS(C)(=O)=O | C=C[C](O)C(=O)OCS(C)(=O)=O + [H] | 306.8 |
| acetamido | C=CC(O)C(=O)OCNC(C)=O | C=C[C](O)C(=O)OCNC(C)=O + [H] | 310.5 |
| mercapto | C=CC(O)C(=O)OCS | C=C[C](O)C(=O)OCS + [H] | 311.1 |

| substituent | molecule | product | bond dissociation enthalpy (kJ/mol) |
| --- | --- | --- | --- |
| hydroxymethyl | NCC1CN(CO)CCO1 | NCC1[CH]N(CO)CCO1 + [H] | 383.5 |
| vinyl | C=CN1CCOC(CN)C1 | C=CN1[CH]C(CN)OCC1 + [H] | 384.6 |
| methylthio | CSN1CCOC(CN)C1 | CSN1[CH]C(CN)OCC1 + [H] | 384.7 |
| aminomethyl | NCC1CN(CN)CCO1 | NCC1[CH]N(CN)CCO1 + [H] | 385.0 |
| H | NCC1CNCCO1 | NCC1[CH]NCCO1 + [H] | 385.6 |
| phenyl | NCC1CN(c2ccccc2)CCO1 | NCC1[CH]N(c2ccccc2)CCO1 + [H] | 386.5 |
| carbamoyl | NCC1CN(C(N)=O)CCO1 | NCC1[CH]N(C(N)=O)CCO1 + [H] | 387.0 |
| methyl | CN1CCOC(CN)C1 | CN1[CH]C(CN)OCC1 + [H] | 388.3 |
| ethyl | CCN1CCOC(CN)C1 | CCN1[CH]C(CN)OCC1 + [H] | 388.3 |
| acetyl | CC(=O)N1CCOC(CN)C1 | CC(=O)N1[CH]C(CN)OCC1 + [H] | 388.4 |
| isopropyl | CC(C)N1CCOC(CN)C1 | CC(C)N1[CH]C(CN)OCC1 + [H] | 389.5 |
| methoxycarbonyl | COC(=O)N1CCOC(CN)C1 | COC(=O)N1[CH]C(CN)OCC1 + [H] | 393.5 |
| nitro | NCC1CN([N+](=O)[O-])CCO1 | NCC1[CH]N([N+](=O)[O-])CCO1 + [H] | 394.2 |
| formyl | NCC1CN(C=O)CCO1 | NCC1[CH]N(C=O)CCO1 + [H] | 394.8 |
| mercapto | NCC1CN(S)CCO1 | NCC1[CH]N(S)CCO1 + [H] | 395.7 |
| carboxy | NCC1CN(C(=O)O)CCO1 | NCC1[CH]N(C(=O)O)CCO1 + [H] | 396.5 |
| acetamido | CC(=O)NN1CCOC(CN)C1 | CC(=O)NN1[CH]C(CN)OCC1 + [H] | 396.8 |
| cyano | N#CN1CCOC(CN)C1 | N#CN1[CH]C(CN)OCC1 + [H] | 400.2 |
| trifluoromethyl | NCC1CN(C(F)(F)F)CCO1 | NCC1[CH]N(C(F)(F)F)CCO1 + [H] | 402.6 |
'''


What is happening here?

Manager is singleton class here and has a dependency on Developer bean , which is defined as prototype bean.So Developer needs to be loaded again and again depending upon changing bean data as Developer is stateful instance.
So we are using here , method injection technique. retrieveDeveloper is lookup method that look up for Developer bean as and when method is invoked and associate the new Developer bean as and when created. Thus keeps the Singleton bean associated with required and updated instance of Developer bean all the time.

Tuesday, September 24



VirtualMachineError is the superclass of all error classes that can occur during the operation of the Virtual Machine. A VirtualMachineError indicates that the virtual machine is broken or has run out of resources necessary for it to continue operating.

 java.lang.VirtualMachineError Error Hierarchy


There is no other way to recover from this error except re-installation of JVM. While reinstalling choose maximum possible updated version that provides better stability ,reliability and overall performance.Also set the Java memory allocation parameters judiciously.

Heap size should be set as decided in system architecture Example :  HeapSize="512" maximumHeapSize="1024"

Type java –version DOS commands to know the installed JDK version on machine.


Monday, September 23



If a class extends itself or an interface extends itself ClassCircularityError occur can occur

How can a class extends itself ?

Generally this does not happen . But is situation Where multiple version of same class exists in the library this kind of issue can occur

For example

in library Class Circular is available at two locations with different versions

this classes are available in library defined for class Test.

So when Test class will be complied , ClassCircularityError might occur.

When is this error thrown?

java.lang.ClassCircularityError occurs when program overrides ClassLoader.loadClass and
call Class.getSimpleName().


Exception stack trace generally comes like

Exception in thread "main" java.lang.ClassCircularityError: app/Class1$ChildClass
        at java.lang.Class.getDeclaringClass(Native Method)
        at java.lang.Class.getEnclosingClass(
        at java.lang.Class.getSimpleBinaryName(
        at java.lang.Class.getSimpleName(
        at server.ClassLoaderImpl.loadClass(

Whhere does it fall in Error hierarchy?

Class ClassCircularityError   java.lang.Object


Event Dispatcher thread

                                                                 Event Dispatcher thread

Event Dispatcher thread

This is the thread that gets runs in background while executing a Swing program .

This thread is responsible for capturing the event and delegating the control to appropriate Action class

For example :

Unrelated to the piece above, simulation data:
=====
Computed bond lengths and angles of c1cc(CCC[C@@H]2CCC[C@@H]3SCC[C@@]34NCN[C@H]24)on1 (isolated molecules, atoms numbered as in the SMILES, hydrogens last):

bond: length (Å)
- C1:C2: 1.419
- C2:C3: 1.357
- C3-C4: 1.487
- C4-C5: 1.531
- C5-C6: 1.524
- C6-C7: 1.529
- C7-C8: 1.537
- C8-C9: 1.531
- C9-C10: 1.531
- C10-C11: 1.532
- C11-S12: 1.829
- S12-C13: 1.835
- C13-C14: 1.529
- C14-C15: 1.530
- C15-N16: 1.482
- N16-C17: 1.471
- C17-N18: 1.448
- N18-C19: 1.464
- C3:O20: 1.346
- O20:N21: 1.395
- N21:C1: 1.306
- C19-C7: 1.527
- C15-C11: 1.534
- C19-C15: 1.550

angle: value (degrees)
- C2-C1-N21: 112.2
- C1-C2-C3: 103.6
- C2-C3-C4: 134.1
- C2-C3-O20: 109.6
- C4-C3-O20: 116.3
- C3-C4-C5: 112.6
- C4-C5-C6: 112.4
- C5-C6-C7: 112.9
- C6-C7-C8: 111.4
- C6-C7-C19: 114.4
- C8-C7-C19: 112.6
- C7-C8-C9: 116.4
- C8-C9-C10: 113.6
- C9-C10-C11: 117.9

-----

# Computed enthalpies of isomers (isolated molecules, 298.15 K)

## C12H11N (±1 kJ/mol)

{"isomer": "N#C/C=C\\[C@H]1C[C@H]1c1ccccc1", "delta_h_relative_to_the_lowest_isomer_listed_kj_per_mol": 0}
{"isomer": "N#C/C=C\\[C@H]1C[C@@H]1c1ccccc1", "delta_h_relative_to_the_lowest_isomer_listed_kj_per_mol": 1}
{"isomer": "N#C/C=C/[C@H]1C[C@@H]1c1ccccc1", "delta_h_relative_to_the_lowest_isomer_listed_kj_per_mol": 3}
{"isomer": "N#C/C=C/[C@H]1C[C@H]1c1ccccc1", "delta_h_relative_to_the_lowest_isomer_listed_kj_per_mol": 3}

## C6H12FNO2 (±0.8 kJ/mol)

{"isomer": "OCN[C@H]1CCC[C@]1(O)F", "delta_h_relative_to_the_lowest_isomer_listed_kj_per_mol": 0}
{"isomer": "OCN[C@H]1CCC[C@@]1(O)F", "delta_h_relative_to_the_lowest_isomer_listed_kj_per_mol": 2}

## C11H20O2 (±1 kJ/mol)

{"isomer": "CC(C)(C)[C@H]1CCCC[C@@H]1C(=O)O", "delta_h_relative_to_the_lowest_isomer_listed_kj_per_mol": 0}
{"isomer": "CC(C)(C)[C@H]1CCCC[C@H]1C(=O)O", "delta_h_relative_to_the_lowest_isomer_listed_kj_per_mol": 1}

## C11H16N2O (±1 kJ/mol)

{"isomer": "C#C[C@H]1CNC[C@@H]2CCC[C@@]21C(N)=O", "delta_h_relative_to_the_lowest_isomer_listed_kj_per_mol": 0}
{"isomer": "C#C[C@H]1CNC[C@H]2CCC[C@]21C(N)=O", "delta_h_relative_to_the_lowest_isomer_listed_kj_per_mol": 1}
{"isomer": "C#C[C@H]1CNC[C@H]2CCC[C@@]21C(N)=O", "delta_h_relative_to_the_lowest_isomer_listed_kj_per_mol": 13}
{"isomer": "C#C[C@H]1CNC[C@@H]2CCC[C@]21C(N)=O", "delta_h_relative_to_the_lowest_isomer_listed_kj_per_mol": 21}

## C8H11NOS (±2 kJ/mol)

{"isomer": "CSc1c(O)cccc1CN", "delta_h_relative_to_the_lowest_isomer_listed_kj_per_mol": 0}
{"isomer": "CC(=O)NC#C[C@H]1CCSC1", "delta_h_relative_to_the_lowest_isomer_listed_kj_per_mol": 134}

## C8H13NSi (±0.8 kJ/mol)

{"isomer": "C=C(/C=C/C#N)[Si](C)(C)C", "delta_h_relative_to_the_lowest_isomer_listed_kj_per_mol": 0}
{"isomer": "C=C(/C=C\\C#N)[Si](C)(C)C", "delta_h_relative_to_the_lowest_isomer_listed_kj_per_mol": 8}

## C11H10F3NO2 (±1.1 kJ/mol)

{"isomer": "N/C(O)=C/C(=O)Cc1ccc(C(F)(F)F)cc1", "delta_h_relative_to_the_lowest_isomer_listed_kj_per_mol": 0}
{"isomer": "N/C(O)=C\\C(=O)Cc1ccc(C(F)(F)F)cc1", "delta_h_relative_to_the_lowest_isomer_listed_kj_per_mol": 23}

## C15H20O (±1.1 kJ/mol)

{"isomer": "CC(C)C/C=C/C(=O)CCc1ccccc1", "delta_h_relative_to_the_lowest_isomer_listed_kj_per_mol": 0}
{"isomer": "CC(C)C/C=C\\C(=O)CCc1ccccc1", "delta_h_relative_to_the_lowest_isomer_listed_kj_per_mol": 8}
=====
-- end --

If you click on a button , Jbutton in Swing,Event Dispatcher thread will be called. This will read the event and related mapping to execute mapped Action method.
